Is The Anti Cult Movement True?
The anticult movement is destructive to Ex-Scientologists & to any Ex of any minority religion slurred as a “cult”. It’s just belief. Not facts.
Critical Thinking on Cults & AntiCults
The anticult movement is destructive to Ex-Scientologists & to any Ex of any minority religion slurred as a “cult”. It’s just belief. Not facts.
This is an excerpt from Benjamin Zablocki’s book “Misunderstanding Cults” which is one of the best representations of the 90’s era debate on Cults and Brainwashing. What’s funny is that all the players, such as Dick Anthony and others, who thoroughly debunked the ideas of “cult brainwashing” just rode off into the sunset – leaving … Read more
Scientology is rightly categorized as a gnostic religion which created a highly developed form of psychotherapy to achieve the same goals as laid out in this lecture by Professor Martin.
Mike Rinder Anti-Scientology vs. Mike Rinder Scientology: a great real life example of what happens when your friends and your group are more important than the truth.
(calculated results from elsewhere)
=====
**Heats of reaction (computed, gas phase, 298.15 K, ±0.8 kcal/mol)**

| reaction | type | reaction enthalpy (kcal/mol) |
| --- | --- | --- |
| CC(=O)C1CCCC(C(C)C)O1 + C -> CC1CCCC(C(C)C)O1 + CC=O | exchange of groups with methane | 7.4 |
| CSCNc1cccc(N(C)C)c1 + O[N+](=O)[O-] -> CSCNc1cc(N(C)C)cc([N+](=O)[O-])c1 + O | nitration of the aromatic ring with nitric acid | -31.8 |


# Calculated bonds broken and formed (gas phase, 298.15 K, bond dissociation enthalpies in kJ/mol, machine-learned potential, ±2 kJ/mol)

C=Cc1csc(C#N)n1 + chloromethane (CCl) → methane (C) + C=Cc1nc(C#N)sc1Cl
Broken: H-C in C=Cc1csc(C#N)n1 497, C-Cl in chloromethane (CCl) 350
Formed: H-C in methane (C) 438, C-Cl in C=Cc1nc(C#N)sc1Cl 409
ΔH = 847 - 847 = 0 kJ/mol

C#CC(C)CC=O + bromine (BrBr) → O=CBr + C#CC(C)CBr
Broken: C-C in C#CC(C)CC=O 354, Br-Br in bromine (BrBr) 192
Formed: C-Br in O=CBr 283, C-Br in C#CC(C)CBr 301
ΔH = 546 - 584 = -38 kJ/mol

N#CCCCCCS + water (O) → OCCCS + CCC#N
Broken: C-C in N#CCCCCCS 379, O-H in water (O) 496
Formed: C-O in OCCCS 394, C-H in CCC#N 430
ΔH = 875 - 824 = 51 kJ/mol

COC(=O)C1CC1(C)N + hydrogen chloride (Cl) → NCl + COC(=O)C1CC1C
Broken: N-C in COC(=O)C1CC1(C)N 397, Cl-H in hydrogen chloride (Cl) 431
Formed: N-Cl in NCl 256, C-H in COC(=O)C1CC1C 445
ΔH = 828 - 701 = 127 kJ/mol

CCCOC(=O)C(O)O + water (O) → O=C(OCCCO)C(O)O + hydrogen ([H][H])
Broken: C-H in CCCOC(=O)C(O)O 426, O-H in water (O) 496
Formed: C-O in O=C(OCCCO)C(O)O 399, H-H in hydrogen ([H][H]) 435
ΔH = 922 - 834 = 88 kJ/mol
=====
(end of the data)
If Leah Remini really wanted a federal investigation, she’d present evidence of illegal activity – something, anything, the feds can actually use.
My point is not that there is no damage that comes from having been involved with Scientology. My point is that these assumptions must be examined critically before making these generalizations about Ex-Scientologists – and especially before adopting these assumptions for yourself as an Ex.
Question for Leah Remini – How will blaming a Scientology mother for her daughter’s suicide bring about a federal investigation?
Yesterday, up and coming celebrity anti-Scientologist Brendan Tighe was on Meghan Kelly’s chat show, where he claimed that Scarlett Johansson auditioned with the Church of Scientology to be Tom Cruise’s girlfriend. Johanssen released a statement to the magazine INSIDER regarding Brendan’s claim: This caused celebrity Anti-Scientologist Aaron Smith Levin to take to twitter this morning … Read more
Tony Ortega loves it when a Scientologist commits suicide. He jumps all over every Scientology suicide he hears about. He even blames Scientology mothers for their daughter’s suicide.
Just like an upcoming event in Scientology, where it’s the GREATEST EVER and THE WORLD WILL CHANGE after this great new announcement, Leah and Mike’s minions are doing their best to pump up what’s left of the viewership.
In your war against your former religion, have you lost all of your humanity? Stick to the abuses, Mike. Uncover the crimes – for once.
Get on it, girlfriends!! Are Celebrity Anti-Scientologists exposing the crimes of Scientology? Hell no! They stopped trying to do that years ago!
Aaron Smith Levin visited Tony Ortega’s blog this morning in an effort to enlighten us on what’s going on behind the scenes of Season Three of “Scientology and the Aftermath”. It looks like Ortega’s blog post this morning, “SHOCKING MOLESTATION CLAIMS LEAKING OUT BEFORE AFTERMATH EPISODE”” gives details of a young Ex-Scientologist’s life that – … Read more
Are beliefs that are different from yours illegitimate beliefs? Are those who follow them are less human than you? Did they choose their beliefs just like you did?
In the unceasing parade of human folly and hypocrisy, perhaps there is no better example of a man who, for years, falsely accused L Ron Hubbard and all Scientologists of endorsing and condoning pedophilia while he himself had made 90% of his paycheck off of Backpage sex traffick advertising, which led to horrific instances of … Read more
In the introduction to this podcast with Erika Christensen, Dax Shepard provided a valuable principle from anthropology which applies to understanding & discussing all minority religions.
On Episode 2 of Scientology and the Aftermath, we are taken through the tragic story of Taylor Tweed’s suicide. We are shown the “handlings” that Taylor’s mom tried to perform to try to “get Taylor’s ethics in”, and which now can be seen to be clearly, tragically, catastrophically, the wrong thing to do for Taylor, … Read more